== Request ==
Write out the line below that has "Ce2Fe17H3".

== Material ==
'''
# Relaxed crystal structures (calculated, ±0.05 eV per atom)

Ce2Fe17
Space group P6_3/mmc (No. 194), 38 atoms in the conventional cell
Cell: a = 8.497 Å, c = 8.347 Å
Ce ×2 at 0.0000 0.0000 0.2500; neighbours 18 Fe at 3.00–3.29 Å, 5 Ce at 4.17–4.91 Å
Ce ×2 at 0.3333 0.6667 0.7500; neighbours 20 Fe at 2.98–3.22 Å, 3 Ce at 4.91 Å
Fe ×4 at 0.3333 0.6667 0.3927; neighbours 13 Fe at 2.38–2.76 Å, 1 Ce at 2.98 Å
Fe ×6 at 0.5000 0.5000 0.5000; neighbours 10 Fe at 2.46–2.61 Å, 2 Ce at 3.22 Å
Fe ×12 at 0.3298 0.3718 0.2500; neighbours 11 Fe at 2.44–3.52 Å, 2 Ce at 3.00–3.04 Å
Fe ×12 at 0.1662 0.8338 0.5144; neighbours 9 Fe at 2.46–2.66 Å, 3 Ce at 3.14–3.29 Å
Volume 260.9 Å³ per formula unit, formation energy 0.38 eV per formula unit

CeFe5Ga7
Space group Imm2 (No. 44), 26 atoms in the conventional cell
Cell: a = 5.050 Å, b = 8.723 Å, c = 8.683 Å
Ce ×2 at 0.5000 0.5000 0.4967; neighbours 10 Ga at 2.93–3.24 Å, 10 Fe at 3.25–3.35 Å, 2 Ce at 5.05 Å
Ga ×2 at 0.5000 0.5000 0.8447; neighbours 4 Fe at 2.65 Å, 5 Ga at 2.71–2.85 Å, 1 Ce at 3.02 Å
Ga ×2 at 0.5000 0.5000 0.1588; neighbours 6 Fe at 2.64–2.68 Å, 3 Ga at 2.73–2.92 Å, 1 Ce at 2.93 Å
Ga ×4 at 0.0000 0.3433 0.0088; neighbours 5 Fe at 2.58–2.69 Å, 4 Ga at 2.73–2.79 Å, 1 Ce at 3.00 Å
Ga ×2 at 0.0000 0.5000 0.7310; neighbours 4 Fe at 2.52 Å, 6 Ga at 2.71–2.77 Å, 2 Ce at 3.24 Å
Ga ×4 at 0.5000 0.7911 0.9938; neighbours 5 Fe at 2.49–2.72 Å, 5 Ga at 2.75–2.92 Å, 2 Ce at 3.11 Å
Fe ×8 at 0.7528 0.2502 0.7505; neighbours 7 Ga at 2.49–2.69 Å, 3 Fe at 2.50–2.55 Å, 2 Ce at 3.30–3.35 Å
Fe ×2 at 0.0000 0.5000 0.2615; neighbours 4 Fe at 2.53 Å, 6 Ga at 2.58–2.72 Å, 2 Ce at 3.25 Å
Volume 191.2 Å³ per formula unit, formation energy −4.06 eV per formula unit

CeFe2Ge2
Space group I4/mmm (No. 139), 10 atoms in the conventional cell
Cell: a = 4.078 Å, c = 10.110 Å
Ce ×2 at 0.5000 0.5000 0.5000; neighbours 10 Ge at 3.18–3.72 Å, 8 Fe at 3.25 Å, 4 Ce at 4.08 Å
Fe ×4 at 0.5000 0.0000 0.7500; neighbours 4 Ge at 2.36 Å, 4 Fe at 2.88 Å, 4 Ce at 3.25 Å
Ge ×4 at 0.0000 0.0000 0.6318; neighbours 4 Fe at 2.36 Å, 1 Ge at 2.66 Å, 5 Ce at 3.18–3.72 Å
Volume 84.1 Å³ per formula unit, formation energy −2.71 eV per formula unit

Ce2Fe17H3
Space group R-3m (No. 166), 66 atoms in the conventional cell
Cell: a = 8.618 Å, c = 12.406 Å
Ce ×6 at 0.6667 0.3333 0.9902; neighbours 3 H at 2.49 Å, 19 Fe at 3.06–3.31 Å
Fe ×9 at 0.1667 0.8333 0.8333; neighbours 10 Fe at 2.43–2.64 Å, 2 Ce at 3.31 Å
Fe ×18 at 0.6174 0.9507 0.6667; neighbours 1 H at 1.86 Å, 10 Fe at 2.43–2.73 Å, 2 Ce at 3.11 Å
Fe ×18 at 0.4984 0.5016 0.8441; neighbours 1 H at 1.93 Å, 9 Fe at 2.48–2.68 Å, 3 Ce at 3.10–3.26 Å
Fe ×6 at 0.6667 0.3333 0.2367; neighbours 13 Fe at 2.40–2.73 Å, 1 Ce at 3.06 Å
H ×9 at 0.8333 0.1667 0.6667; neighbours 4 Fe at 1.86–1.93 Å, 2 Ce at 2.49 Å
Volume 266.0 Å³ per formula unit, formation energy −0.59 eV per formula unit

KCeFeMoO6
Space group Pc (No. 7), 20 atoms in the conventional cell
Cell: a = 5.946 Å, b = 6.136 Å, c = 8.903 Å, β = 116.94 °
K ×2 at 0.6768 0.2805 0.2323; neighbours 8 O at 2.55–3.42 Å
Ce ×2 at 0.2500 0.3502 0.7747; neighbours 7 O at 2.37–2.71 Å
Fe ×2 at 0.5337 0.1716 0.5113; neighbours 4 O at 1.87–2.12 Å
Mo ×2 at 0.9572 0.1372 0.9935; neighbours 5 O at 1.76–1.97 Å
O ×2 at 0.5921 0.8979 0.3966; neighbours 1 Mo at 1.95 Å, 1 Fe at 2.07 Å, 1 Ce at 2.37 Å, 2 K at 2.93–3.00 Å
O ×2 at 0.8876 0.6574 0.3364; neighbours 1 Mo at 1.79 Å, 1 Ce at 2.45 Å, 1 K at 2.59 Å
'''

== Reply ==
Ce2Fe17H3